Getting the right advice: How to choose a postgraduate course

Choosing a course that suits you doesn’t have to be difficult

Postgrad courses are available in almost every discipline and can be delivered full-time, part-time or by distance learning.
Postgrad courses are available in almost every discipline and can be delivered full-time, part-time or by distance learning.

When it comes to choosing a postgraduate course there are more flexible options available these days than ever before: students can still immerse themselves in a one-year full-time or two-year part-time masters programme, but they can also take shorter courses leading to a postgraduate diploma or certificate, or get specific training through an online course with Solas or a private provider such as Digital Charity Lab.

We spoke to three experts about how students can ensure they get the right course and the right advice.

Seamus Hoyne is dean of flexible and work-based learning at the Technological University of the Shannon (TUS) Midlands-Midwest, which formed from a merger of Athlone Institute of Technology and Limerick Institute of Technology. Marie McManamon is an independent careers consultant, qualified guidance counsellor and owner of Clearcut Career Guidance ( And, Prof Martine Smith is dean of graduate studies at Trinity College Dublin.

What are the worst reasons to do a postgraduate?


Seamus Hoyne: People who are successful in their studies are doing it because they like the subject. Some may have commenced a masters because it has become the trend in their sector, even though they don't really want or need to do it. It's so important to choose something that you will enjoy.

-- calculated results --
____________
Calculated conformers (isolated molecules, atoms numbered as in the SMILES, hydrogens last, ±0.1 kcal/mol)

CO/C(Cc1cccs1)=N/CC(F)(F)F:

conformer: shape | ΔE (kcal/mol)
1: C1-O2-C3-C4 177°; O2-C3-C4-C5 -96°; C3-C4-C5-C6 -122°; C3-N10-C11-C12 102°; N10-C11-C12-F13 57° | 0.00
2: C1-O2-C3-C4 177°; O2-C3-C4-C5 -99°; C3-C4-C5-C6 -2°; C3-N10-C11-C12 -149°; N10-C11-C12-F13 61° | 0.10
3: C1-O2-C3-C4 176°; O2-C3-C4-C5 -100°; C3-C4-C5-C6 -121°; C3-N10-C11-C12 -121°; N10-C11-C12-F13 -61° | 0.37
4: C1-O2-C3-C4 176°; O2-C3-C4-C5 -84°; C3-C4-C5-C6 76°; C3-N10-C11-C12 101°; N10-C11-C12-F13 58° | 0.53

CO/C(Cc1cccs1)=N\CC(F)(F)F:

1: C1-O2-C3-C4 -5°; O2-C3-C4-C5 -75°; C3-C4-C5-C6 -36°; C3-N10-C11-C12 173°; N10-C11-C12-F13 60° | 0.00
2: C1-O2-C3-C4 -8°; O2-C3-C4-C5 -72°; C3-C4-C5-C6 -34°; C3-N10-C11-C12 -178°; N10-C11-C12-F13 180° | 0.01
3: C1-O2-C3-C4 -4°; O2-C3-C4-C5 -76°; C3-C4-C5-C6 -34°; C3-N10-C11-C12 169°; N10-C11-C12-F13 -180° | 0.03
4: C1-O2-C3-C4 -5°; O2-C3-C4-C5 -73°; C3-C4-C5-C6 139°; C3-N10-C11-C12 180°; N10-C11-C12-F13 61° | 0.21
5: C1-O2-C3-C4 -9°; O2-C3-C4-C5 -72°; C3-C4-C5-C6 -31°; C3-N10-C11-C12 105°; N10-C11-C12-F13 -60° | 0.46

CO/C(Cc1cccs1)=N\CCCl:

1: C1-O2-C3-C4 -6°; O2-C3-C4-C5 -74°; C3-C4-C5-C6 -31°; C3-N10-C11-C12 131°; N10-C11-C12-Cl13 -70° | 0.00
2: C1-O2-C3-C4 -7°; O2-C3-C4-C5 -73°; C3-C4-C5-C6 -31°; C3-N10-C11-C12 178°; N10-C11-C12-Cl13 180° | 0.12
3: C1-O2-C3-C4 -13°; O2-C3-C4-C5 -70°; C3-C4-C5-C6 -32°; C3-N10-C11-C12 85°; N10-C11-C12-Cl13 176° | 0.62
4: C1-O2-C3-C4 -18°; O2-C3-C4-C5 -67°; C3-C4-C5-C6 -29°; C3-N10-C11-C12 -114°; N10-C11-C12-Cl13 69° | 0.62

CO/C(Cc1cccs1)=N/CF:

1: C1-O2-C3-C4 176°; O2-C3-C4-C5 -110°; C3-C4-C5-C6 -112°; C3-N10-C11-F12 41° | 0.00
2: C1-O2-C3-C4 175°; O2-C3-C4-C5 -105°; C3-C4-C5-C6 -105°; C3-N10-C11-F12 37° | 0.03
3: C1-O2-C3-C4 174°; O2-C3-C4-C5 -90°; C3-C4-C5-C6 -121°; C3-N10-C11-F12 65° | 0.50
4: C1-O2-C3-C4 177°; O2-C3-C4-C5 -69°; C3-C4-C5-C6 -72°; C3-N10-C11-F12 -60° | 0.92
5: C1-O2-C3-C4 176°; O2-C3-C4-C5 -91°; C3-C4-C5-C6 56°; C3-N10-C11-F12 64° | 1.05

* * *

**Conformers of C1C[C@H]2CON[C@H]2N1, calculated (gas phase, atoms numbered as in the SMILES, hydrogens last, machine-learned potential, ±0.004 eV)**

conformer: shape; energy above the lowest (eV)
- 1: differs in other angles; 0.000
- 2: differs in other angles; 0.113
- 3: differs in other angles; 0.125
- 4: differs in other angles; 0.148
- 5: differs in other angles; 0.266
____________
(end of the data)

Marie McManamon: If you don't have clear career goals. I see too many graduates who either didn't like their primary degree but finished it and then moved on to postgraduate study without taking time to do any career planning. I've seen graduates take on unrelated masters and still not enjoy the course because there was no strategy behind it. Unrealistic expectations are a real factor for undergraduates, with a mistaken belief that every third-level course has a direct pathway into a specific job or career area. When this doesn't happen, panic can set in and jumping into another course is seen as a short-term fix – but it's not.

What should guide a person’s course choice?

Marie McManamon: They should be guided by a strong career decision-making process. So engage with college career services, available for a year after graduating, generally (although this varies from college to college and some offer career guidance to their graduates for years or even decades). If unable to do so, consider getting professional help: it's worth the time and investment. Some services, like the Adult Guidance Service at the local education and training board are free, if you can access them. Build your own self-awareness. See also CareersPortal and GradIreland resources online.

Martine Smith: Students should think carefully about the time they have available to them. Full-time (or even two-year part-time) courses generally best suit students who know exactly what they want to do and who have few other demands on their time and energy. Those who are less certain about their key interest, or their ability to juggle a new course with other demands may find that shorter commitments offer them the opportunity to ensure they have made a good choice, that the environment suits them and that they have found the course they hoped they would. Other key things to consider include the scheduling of classes, the potential to engage online, the extent to which access to the campus might be necessary – such as for libraries – and how those demands can fit within all the other pulls and pushes on postgraduate students.

Seamus Hoyne: The real value of a postgraduate is in the taught components and dissertation: you are building skills for analytical work, including synthesis and analysis. You will learn something from every course, and you will develop real-life skills that can be applied across any sector of society or the economy.

What different ways are postgraduates delivered now?

Martine Smith: Postgraduate students need multiple different options in order to pursue their educational ambitions. For a long time, most programmes have offered the option of doing a masters full time in one year, or else completing the taught components in the first year and then doing a research dissertation over the second year.

Increasingly, new courses are configured so that students can pursue a masters degree over 12 months, 24 months or 36 months, with multiple exit points. They may choose to stop with a postgraduate certificate (30 credits) and change tack entirely or decide they have met their career aspirations. Alternatively, they may go on to study for a further 30 credits and get a postgraduate diploma the following year. Some students know from the start that they really want to pursue a piece of research – something they can choose for themselves and really explore in depth. This is the 30-credit element that leads to the award of a masters degree.

With so many job and career opportunities available at the moment, are they worth doing?

Marie McManamon: Graduate recruitment programmes offer excellent opportunities including training and experience across functional areas. If you are unsure about courses, perhaps work first to gain experience and better understanding of your preferred roles. You can always return to study later. There are endless options. Also consider Springboard (not for newly graduated) or other Human Capital Initiative (HCI) courses which are funded.

The cost of a postgraduate course can run anywhere from €4,000-€8,000, while some MBAs are over €20,000. How can I afford it?

Seamus Hoyne: The Student Universal Support Ireland (Susi) doesn't offer the same level of support to postgraduates as they do to undergraduates (see for more details) but there are courses offered through where the State will cover up to 90 per cent of the costs. Many companies will also support their staff in pursuing postgraduate study.

Where can graduates get good advice and information about courses?

Seamus Hoyne: There's good information on all the third-level websites, and colleges, including TUS, are open to phone calls and discussions. People can also check out research postgraduates that will allow them carry out a project with a third level while working with their company on a part-time basis. And then there are sites like which are great for information on jobs and postgraduate learning.

What else should postgraduates know about?

Marie McManamon: Check that any courses are accredited by the relevant professional body (so that your qualification is recognised where you need it to be – although sometimes you simply need a skill for an existing or upcoming role in, for instance, graphic design, and you don't necessarily need formal professional accreditation), such as CIPD for HR management and PSI for psychology courses.

Martine Smith: Other innovations that are emerging are an increasing emphasis on short courses, such as continuing professional development options, Masterclasses and Micro-credentials. The Government's recent Human Capital Initiative gave significant support to the sector to start work on developing these smaller learning options focused on very specific skill needs and linked carefully to enterprise demand. They offer learners the opportunity to make very targeted decisions about specific skill needs, as well as a "taster" that might help to guide decisions about embarking on something bigger in scale.

Note: Quality and Qualifications Ireland (QQI) is the formal and official accreditation body for courses in Ireland, and they accredit public and private courses providers for in-person and online learning within the National Framework of Qualifications. For many short online courses which simply help build a specific skill as part of continuous professional development, such as massive online open courses (MOOCs) or courses provided over Udemy, however, QQI accreditation may be less important.